Channel 4 boldly goes into space

Category: News Release

Channel 4 today announces details of its groundbreaking new Live from Space Season airing March 2014 which will culminate with a major interactive TV event featuring a live two-hour broadcast from the International Space Station (ISS) and Mission Control in Houston as the ISS completes an entire orbit of the Earth.

Head of Specialist Factual at Channel 4, David Glover, has ordered a trio of hi-spec shows, presented by Dermot O’Leary, from Arrow Media which will deliver unprecedented access to NASA and get up close and personal with astronauts like never before. In addition to the centrepiece live programme Live from Space: Lap of the Planet (w/t), Arrow Media will produce Astronauts: Living in Space (w/t) and Astronauts: Houston We Have a Problem (w/t). These two other shows will transmit on the channel during the same week and will set the backdrop and build huge anticipation leading up to main event.

David Glover says: “The ISS is a incredible example of humans working together. To have been granted this access by NASA to the ISS and Mission Control is a true British TV first. We hope to show what life on board is really like, what happens when things go wrong and then finally giving viewers a live lap of planet Earth.”

Tom Brisley, Creative Director, Arrow Media says: “Live from Space Season takes live event television to a new dimension. Travelling at nearly 300 miles a minute or 17,500 miles per hour, the International Space Station (ISS) makes a complete orbit of the Earth every 90 minutes. In our live two-hour special we will literally take viewers around the world. The live visuals, as we look back down to Earth from 250 miles above, will be breathtaking, but these shows will be much more than that. The ISS is the most dangerous place inhabited by mankind, as seen in the fictional Hollywood blockbuster ‘Gravity’. However the ‘Live from Space Season’ will reveal the truth of daily life on a space station, as well as showcasing the cutting-edge science that takes place there every day. Arrow Media is delighted to be making such an ambitious live event for both Channel 4 and National Geographic Channel*. The scope of the project is unprecedented and pushes boundaries, to expose what has so far been off-limits to the general viewing public, making ‘Live from Space Season’ a must-see TV event.”

Dermot O’Leary says: “It's a big deal for me to be asked to host ‘Live from Space Season’. When David (Glover) first told me about the show I had to try hard not to revert back to being the eight-year-old kid and the excitement I felt watching the first space shuttle take off in ‘81. Since then, like most of my Star Wars/Trekkie generation, space has always held a fascination. It's already been an education to research this project and so I can't wait to join the viewers in finding out both the spectacular (and what the astronauts would consider mundane, but most of us will find fascinating) workings of the ISS. I simply can't wait.”

Live from Space: Lap of the Planet (w/t) (1 x 120’ TX Channel 4)

This is a pioneering live broadcast from the International Space Station and Mission Control in Houston presented by Dermot O’Leary. The programme will interact with the astronauts onboard the ISS as they travel around the world in 90 minutes. The astronauts will share their breath-taking views of planet Earth which will be beamed to TV screens in stunning HD.

Onboard the ISS, live links will be to English speaking astronauts Rick Mastracchio (American) and Koichi Wakata (Japanese). Whilst on the ground Dermot O’Leary and space veteran Mike Massimino – one of the astronauts who helped repair and upgrade the Hubble Telescope – will be at the heart of Mission Control with the team who literally hold Rick and Koichi’s lives in their hands. Also taking part are Professor Stephen Hawking and British astronaut Tim Peake, who is himself set to join the crew onboard the ISS in 2015. Over the course of two hours the programme will be onboard the ISS, 250 miles above Earth, travelling at 17,500 mph.

Astronauts: Living in Space (w/t) (1 x 60’ TX Channel 4)

This programme documents what it is really like to live and work in space for months at a time, through the eyes of astronauts Rick and Koichi and their families, with additional material from Mike Hopkins and other astronauts. It will include behind-the-scenes footage from their lift-off in Baikonur, Kazakhstan – including pre-launch and launch, then their arrival on the ISS, both from Rick and Koichi’s perspective and those of their families. Viewers will hear Rick and Koichi’s dreams of becoming astronauts and what it means to them to do a job which is literally out of this world.

The programme will explain that the main function of the ISS is to carry out research experiments for a wide range of scientists around the world and how this fits into Rick and Koichi’s daily life. The programme will include day-to-day tasks which have to be approached in completely different ways such as eating, sleeping and washing. Viewers will be able to examine, in detail, the effects of microgravity on the astronauts’ bodies and how this is being tackled thanks to pioneering science and medicine.   This is done by Rick and Koichi becoming human guinea pigs to help in the quest to extend the human body’s ability to spend longer periods in microgravity.

There will be interviews with flight surgeon Dr Shannan Moynihan and Dr Mike Barratt to discuss how space is an alien environment for humans and there are myriad conditions to be aware of. Most notably radiation, deterioration of sight and the loss of bone density which is tackled by a treadmill and gym on the ISS – which was a massive technical challenge to ensure it doesn’t put a strain on the structure.

The psychological effects of being in space and how NASA works to support the crews and families before during and after their missions will also be examined. The amount of rigour and care given is extremely impressive. We’ll have unprecedented access to the homes of Rick and Koichi’s wives, Candi, Stephi and Mike’s wife Julie Hopkins, and will see their heart-warming conversations with their husbands. Finally we’ll learn about returning home with a bump, via a Russian Soyuz, and how astronauts adjust back to life on Earth.


Astronauts: Houston We Have a Problem (w/t) (1 x 60’ TX Channel 4)

In this programme Mission Control opens its doors to allow cameras to follow the crucial work of the flight controllers, scientists, engineers, medics who support the crew in space. These specialists in their respective fields work tirelessly to anticipate and deal with every potential incident or emergency. With unique access, this programme reveals how any problems are dealt with in real-time. It will examine challenges faced by the astronauts and ground controllers when crises occur in space such as Italian astronaut Luca Parmitano’s near drowning due to a recent helmet leak during a spacewalk and how the ground crew supported astronaut Chris Hadfield during another spacewalk.

The programme will follow Mike Massimino and the mission to fix the Hubble and the work that TOPO (Trajectory operations Officer) does to make sure the ISS and its crews stay safe from flying debris – showing how reality differs from the recent Hollywood depiction in ‘Gravity’. The TOPO flight controller is responsible for planning and tracking the current location and destination of the ISS and its supporting vehicles. By planning all station orbital manoeuvres, the TOPO flight controller can ensure the ISS is not impacted by space debris that orbits the Earth. These stories give a real insight to the teamwork that goes into problem solving at NASA and how different disciplines combine to come up with a solution.  This is encapsulated by the team effort required to successfully carry out two emergency spacewalks during the current mission this Christmas. Experienced astronaut Rick Mastracchio and first timer Mike Hopkins made two trips out of the ISS to replace a broken cooling system which temporarily impaired half of the station and halted vital scientific experiments.  



Notes to editors:


*Arrow Media will also produce ‘Live from Space’ which will air on National Geographic Channel in 170 countries (excluding the UK).  It will also simulcast on NGC’s Spanish-language network in the US, Nat Geo MUNDO.


Programme commissioning information

David Glover, Channel 4 Head of Specialist Factual, has ordered all three shows.

All three shows are created by Arrow Media. Creative Director and Executive Producer at Arrow Media is Tom Brisley; Arrow Media Executive Producers are Al Berman and Sally Dixon. Executive Producer for Channel 4 is David Glover.  In addition Astronauts: Living in Space’ is Directed by Janice Sutherland and ‘Astronauts: Houston We Have a Problem’ is Directed by Pete Woods and Sid Bennett.  


About Arrow Media

Arrow Media is one of the UK’s fastest growing production companies, specialising in creating high quality and innovative content across TV, film and digital media. Established in 2011, the company was founded by Tom Brisley, John Smithson, and Iain Pelling and operates in the UK, US and other key international territories, where all three partners have extensive experience.


About Dermot O’Leary

Dermot O'Leary's television and radio work has made him a household name.  In 2007 he landed the coveted role of presenting ITV1's The X Factor, and has been on hand ever since to hold the judges to account. Starting his career on T4 for Channel 4, Dermot went on to present Big Brother's Little Brother.  As well as hosting his own award-winning BBC Radio 2 show every Saturday (winner of three Sony Radio Academy Awards), Dermot has also chaired the debate and interviewed party leaders for First Time Voters Question Time on BBC3, presents Unicef's SoccerAid, and is the regular presenter of the National Television Awards.

About Channel 4

Channel 4 is the UK's only publicly owned, commercially funded public service broadcaster, with a remit to be innovative, experimental and distinctive. We work across television, film and digital media to deliver our public service remit, as outlined in the 2003 Communications Act and most recently the 2010 Digital Economy Act. Channel 4 was established in 1982 with a unique business model, under the Broadcasting Act 1981. We are funded predominantly by advertising and sponsorship, but unlike other broadcasters such as ITV, Channel 4 is not shareholder owned. It is governed by a unitary board made up of executive and non-executive directors, who are responsible for ensuring that C4 fulfills its remit and delivers its financial responsibilities. Non-executive directors are appointed by OFCOM in agreement with the Secretary of State for Culture, Media and Sport.

Interesting facts about the ISS

The ISS is the largest spacecraft ever built.  Over 10 years in the making and now 15 years old, 135 rocket launches by 7 different rockets from five nations, and close to 200 spacewalks have been needed to assemble the station, outfit laboratories and return its valuable samples.

It’s the most complex engineering project ever built, combining the efforts of 15 nations around the globe.

During its first 15 years of ISS operations, more than 1500 research experiments have been conducted by researchers from 68 countries.

The ISS orbits Earth every 90 minutes. That’s 16 sunrises and sunsets every day!

The ISS zips around the World at 17500 mph, that’s 30 times faster than a 747.

Since its launch, the ISS has orbited Earth over 85,000 times, clocking up more than 2 billion miles, the equivalent of almost 12 round trips to the sun.

The ISS is the size of an American football field (including the end zones) and on Earth would weigh almost a million pounds.

The solar array wingspan (240 ft.) is longer than that of a Boeing 777, which is 212 ft.

Felix Baumgartner jumped from a height of 24 miles, which is about 10% of the distance to the ISS.

The commute to the ISS now takes under six hours, a step up from the three days it used to take. That’s using a rocket that burns half a million gallons of fuel and generates 37 million horsepower.

Six months in zero gravity, the average stay on the ISS, takes a toll on the human body: astronauts lose bone and muscle mass and their eyesight deteriorates to the point that some ex-astronauts have to wear glasses. When astronauts return to Earth, the sudden change back to gravity means they have trouble walking for a few days.

Keep only the lines further down with "O1-C2-C3-C4".

/*
# Conformers (computed, gas phase, atoms numbered as in the SMILES, hydrogens last, ±0.004 eV)

## OCc1cc(OC(F)(F)F)on1

{"conformer": "1", "shape": "H13-O1-C2-C3 -66°; O1-C2-C3-C4 -56°; C4-C5-O6-C7 0°; C5-O6-C7-F8 -180°", "relative_energy_ev": 0.000}
{"conformer": "2", "shape": "H13-O1-C2-C3 66°; O1-C2-C3-C4 55°; C4-C5-O6-C7 -124°; C5-O6-C7-F8 47°", "relative_energy_ev": 0.041}
{"conformer": "3", "shape": "H13-O1-C2-C3 -180°; O1-C2-C3-C4 -1°; C4-C5-O6-C7 -1°; C5-O6-C7-F8 61°", "relative_energy_ev": 0.059}
{"conformer": "4", "shape": "H13-O1-C2-C3 -180°; O1-C2-C3-C4 1°; C4-C5-O6-C7 179°; C5-O6-C7-F8 -61°", "relative_energy_ev": 0.120}

## OCc1ccno1

{"conformer": "1", "shape": "H8-O1-C2-C3 -60°; O1-C2-C3-C4 -112°", "relative_energy_ev": 0.000}
{"conformer": "2", "shape": "H8-O1-C2-C3 -180°; O1-C2-C3-C4 1°", "relative_energy_ev": 0.031}

## Oc1cc(-c2ccccc2)no1

{"conformer": "1", "shape": "H13-O1-C2-C3 180°; C3-C4-C5-C6 179°", "relative_energy_ev": 0.000}
{"conformer": "2", "shape": "H13-O1-C2-C3 0°; C3-C4-C5-C6 -3°", "relative_energy_ev": 0.067}

* * *

## Calculated bonds broken and formed (isolated molecules, 298.15 K, bond dissociation enthalpies in kJ/mol, machine-learned potential, ±2 kJ/mol)

N#CC(N)(C[SiH3])Cc1ccccc1 + OO (hydrogen peroxide) -> N#CC(N)(CO)C[SiH3] + Oc1ccccc1 (phenol): ΔH -218.3 kJ/mol
  broken: C-C in N#CC(N)(C[SiH3])Cc1ccccc1 442.7, O-O in OO (hydrogen peroxide) 209.5
  formed: C-O in N#CC(N)(CO)C[SiH3] 404.6, C-O in Oc1ccccc1 (phenol) 465.9

OCCC(O)Cl + OO (hydrogen peroxide) -> OC(O)Cl + OCCO (ethylene glycol): ΔH -225.9 kJ/mol
  broken: C-C in OCCC(O)Cl 380.4, O-O in OO (hydrogen peroxide) 209.5
  formed: C-O in OC(O)Cl 415.3, C-O in OCCO (ethylene glycol) 400.5

C#CCNC(=O)Nc1ccc(F)cc1 + CCl (chloromethane) -> CNC(=O)Nc1ccc(F)cc1 + C#CCCl (chloromethylacetylene): ΔH 7.3 kJ/mol
  broken: N-C in C#CCNC(=O)Nc1ccc(F)cc1 317.0, C-Cl in CCl (chloromethane) 349.7
  formed: N-C in CNC(=O)Nc1ccc(F)cc1 368.1, C-Cl in C#CCCl (chloromethylacetylene) 291.3

CC(=O)Oc1ccc(S)cn1 + [H][H] (hydrogen) -> CC=O (acetaldehyde) + Oc1ccc(S)cn1: ΔH -7.0 kJ/mol
  broken: C-O in CC(=O)Oc1ccc(S)cn1 317.6, H-H in [H][H] (hydrogen) 435.4
  formed: C-H in CC=O (acetaldehyde) 372.9, O-H in Oc1ccc(S)cn1 387.1

* * *

Calculated proton affinity by substituent (gas phase, 298.15 K, machine-learned potential, ±0.02 eV):

substituent  molecule            product                  proton affinity (eV)
2-thienyl    C=C(C)CC(N)c1cccs1  C=C(C)CC([NH3+])c1cccs1  9.727
cyanomethyl  C=C(C)CC(N)CC#N     C=C(C)CC([NH3+])CC#N     9.387
acetoxy      C=C(C)CC(N)OC(C)=O  C=C(C)CC([NH3+])OC(C)=O  9.558
carboxy      C=C(C)CC(N)C(=O)O   C=C(C)CC([NH3+])C(=O)O   9.554
H            C=C(C)CCN           C=C(C)CC[NH3+]           9.660
cyano        C=C(C)CC(N)C#N      C=C(C)CC([NH3+])C#N      8.996
*/

{"conformer": "1", "shape": "H13-O1-C2-C3 -66°; O1-C2-C3-C4 -56°; C4-C5-O6-C7 0°; C5-O6-C7-F8 -180°", "relative_energy_ev": 0.000}
{"conformer": "2", "shape": "H13-O1-C2-C3 66°; O1-C2-C3-C4 55°; C4-C5-O6-C7 -124°; C5-O6-C7-F8 47°", "relative_energy_ev": 0.041}
{"conformer": "3", "shape": "H13-O1-C2-C3 -180°; O1-C2-C3-C4 -1°; C4-C5-O6-C7 -1°; C5-O6-C7-F8 61°", "relative_energy_ev": 0.059}
{"conformer": "4", "shape": "H13-O1-C2-C3 -180°; O1-C2-C3-C4 1°; C4-C5-O6-C7 179°; C5-O6-C7-F8 -61°", "relative_energy_ev": 0.120}
{"conformer": "1", "shape": "H8-O1-C2-C3 -60°; O1-C2-C3-C4 -112°", "relative_energy_ev": 0.000}
{"conformer": "2", "shape": "H8-O1-C2-C3 -180°; O1-C2-C3-C4 1°", "relative_energy_ev": 0.031}